Pine Bend Brook Trail – Mt Tripyramid Trail
Tripyramids: North 4180 ft | Middle 4140 ft | South 4,100 ft
When I got home from my Whiteface hike, I realized I had unceremoniously created a fairly aggressive goal for myself: Hike all 67 New England 4000 footers in one year. Using my Mt Adams hike as a starting point, that meant I had 50 more peaks and 195 days until September 11, 2021. The goal felt like a stretch, but a doable stretch, if I planned accordingly. And part of planning accordingly definitely meant tagging as many summits as possible during every hiking trip.
Now, there are some peaks (I see you, Mt Isolation) that have to be done alone. There’s just nothing else close enough to make it a loop, unless you want to hike reeeeeally far. But there are a whole lot of peaks you can hit together, and since I’ve pretty much exhausted the summits on the east side of the White Mountains (aka the side closer to Maine), I knew I was also going to have to start driving further to reach my goal.
It’s just about time to start camping.

What follows is numbers from a calculation that someone left in the page.
=====
Isomers, computed (isolated molecules, 298.15 K)

C12H17ClN4O4 (±0.9 kcal/mol)

isomer: enthalpy above the lowest of these (kcal/mol)
- NNc1cc([C@H](O)[C@H]2CCC[C@@](Cl)(C(=O)O)[C@H]2O)ncn1: 0.0
- COC(=O)N(C)N(C)[C@H](OC#Cc1nc(Cl)no1)C(C)C: 108.8

C9H15P (±0.2 kcal/mol)

- C=C(/C=C/C1CC1)P(C)C: 0.0
- C=C(/C=C\C1CC1)P(C)C: 1.0


## Reaction energies (calculated, gas phase, 298.15 K, from a machine-learned potential, ±3 kJ/mol)

reaction: type; heat of reaction (kJ/mol); Gibbs energy of reaction (kJ/mol)
O=C(O)CCC1CO1 + methane, C -> CCCC1CO1 + formic acid, O=CO: exchange of groups with methane; 43; 35
O=C(O)CCC1CO1 + chlorine, ClCl -> O=C(O)C(Cl)CC1CO1 + hydrogen chloride, Cl: chlorination of a saturated carbon; -106; -103
O=C(O)CCC1CO1 + chlorine, ClCl -> O=C(O)CC(Cl)C1CO1 + hydrogen chloride, Cl: chlorination of a saturated carbon; -120; -118
O=C(O)CCC1CO1 + methylamine, CN -> CNC(=O)CCC1CO1 + water, O: condensation of the acid with methylamine; -27; -25
O=C(O)CCCCF -> CCCCF + carbon dioxide, O=C=O: loss of carbon dioxide; -25; -70
O=C(O)CCCCF + methylamine, CN -> CNC(=O)CCCCF + water, O: condensation of the acid with methylamine; -23; -21
O=C(O)CCCCF + methane, C -> CCCCCF + formic acid, O=CO: exchange of groups with methane; 43; 34
O=C(O)CCCCF + chlorine, ClCl -> O=C(O)C(Cl)CCCF + hydrogen chloride, Cl: chlorination of a saturated carbon; -106; -100
O=C(O)CCCCc1ccccc1 + methanol, CO -> COC(=O)CCCCc1ccccc1 + water, O: esterification with methanol; -19; -15
O=C(O)CCCCc1ccccc1 + methane, C -> propionic acid, CCC(=O)O + CCCc1ccccc1: exchange of groups with methane; 12; -1
O=C(O)CCCCc1ccccc1 + methylamine, CN -> CNC(=O)CCCCc1ccccc1 + water, O: condensation of the acid with methylamine; -26; -23
O=C(O)CCCCc1ccccc1 -> CCCCc1ccccc1 + carbon dioxide, O=C=O: loss of carbon dioxide; -26; -73
=====
The page goes on here.

The Tripyramids can be accessed by multiple trails. I chose Pine Bend Brook Trail because it starts on the Kancamagus Highway (and we know how I feel about the Kanc) and decided to bring Luna along. There is no cell service once you get a few miles down the Kanc, which means no access to Internet maps. I always have to remind myself to have some sense of how far I’m travelling along the road so I don’t go speeding past the trailhead. The parking for Pine Bend Brook was on the side of the road, and the trailhead was accessed by climbing over a large plowed bank of gravelly, icy snow.
The trail starts easily with many minor water crossings and enters the Sandwich Range Wilderness around 2 miles. From here, Pine Bend Brook Trail follows along the brook bed before angling up a very steep slope. I had my poles shortened for the climb; I’m starting to wonder how I managed without them for so long, especially in the snow. After about a mile of steady, intense pitch, we hit a level section of trail and then started the gradual ascent up the narrow, wooded ridge on the edge of North Tripyramid.
The final push is super steep and scrambly, until you merge with the Mt. Tripyramid Trail and pass the North summit. A side path offers a partial view. The trail then descends moderately, crossing the saddle between the North and Middle peaks and climbing again to the Middle Tripyramid summit. There is a west-facing outlook with a view of Waterville Valley Ski Area. The true summit is a few yards to the left, with an east-facing view. Luna gave it a sniff and we were on our way. The trail drops steeply into the next saddle between the Middle and South peaks, then climbs back up to meet the wooded summit, all in under a half mile. We ate a snack and reversed direction.

Speaking of snacks, I stopped bringing lunch in my pack around the middle of October. I found that if I stopped moving to eat at the summit, I got cold very fast, even when the temps were in the high 30s and lower 40s. Now I pack things I can eat quickly, while standing or moving, like energy bars and balls. I always have something more substantial waiting for me in the car, where I can warm up while I eat. This routine may change in the summer when I’m sweating at the summits instead of shivering… YTBD.
The descent on Pine Bend Brook Trail was very difficult. Everything was covered with packed snow, which created a ski slope effect. Even with poles I was sliding constantly, in part because my spikes kept collecting snowballs. I had a feeling I was going to lose my footing at some point, so I pulled off the trail and put on my waterproof pants. Not more than five steps later I was on my butt, sliding down the hill.

Luna went nuts, running up after me and around me and on top of me when I finally stopped moving. Then she had to lick my face to make sure I was okay. At this point I was laughing… fast forward three more unexpected ass-slides and I was no longer amused, especially when I almost slid right off a ledge and then almost slid right into a tree. I was not sorry to reach the first brook crossing, which is where things started to level out again.
Hiker term: Postholing
Plunging a foot (or your entire leg) into soft snow and leaving a hole behind.
By the end of this hike, I was exercising my mental patience more than my physical endurance. There was basically a 12″ wide section of packed trial to hike on, often referred to as the monorail. Any minor step to the right or left resulted in a posthole, a miserable situation that involves, at best, your leg sinking into three feet of snow. At worst, you’re moving at a fast clip and the sudden loss of a useable limb causes a wipeout. After it happens a few times, it becomes epically annoying… not unlike sliding on your ass over and over again. There’s a fantastic post on REI’s co-op journal that explored the ‘semi-rad joy of postholing.’
This line really sums it up: ‘Accept the absurdity of the situation [and] laugh at yourself.’

Also noteworthy, some hikers get real pissy about postholes left by other hikers (as if those of us who posthole enjoy this miserable pastime). I mean, I get it. It’s an etiquette thing; leave the trail the way you found it for others to use. During posthole season, this would mean wearing snowshoes. But not everyone has snowshoes, nor do hikers always know exactly what conditions they’re going to encounter on the trail. Like most non-catastrophic differences of opinion in life, my take on this is do your best and calm down.
I realized, after surviving an infuriating mile of postholing, a frustrating hike is a mental workout. Like an intense physical sweat-session, the completion of a challenging psychological pursuit is followed by feelings of accomplishment, strength, and bad-ass-ness. Did I swear out loud on the trail? Yes, more than once. Was I pretty psyched to get back to my car? Yep. Would I call the hike a success despite my immense irritation? Absolutely. Frustration is part of life, and that applies to hiking. Sometimes the only way to manage frustration is to accept it, move through it, and reflect some perspective back at it.
Summit lesson: A frustrating hike is still a good day in the woods.
North, Middle, South Tripyramids: Pine Bend Brook Trail to Mt. Tripyramid Trail
Total elevation: 4,180 ft | 4,140 ft | 4,100 ft | Elevation gain: 3,425 ft |
Mileage: 9 miles | Alpine exposure: none |
Terrain: woods walk, rock slab, scrambling | Challenges: water crossing, slippery rock, very steep sections |
View payoff: outlooks only | Dogs: yes |
Recap: This hike starts off gradually, leading through woods and over brooks, for about two miles. An extremely steep section follows, which I imagine is rocky under the snow. The trek across the ridge is generally moderate with several major ups and downs, and the summits are mostly wooded with partial views. The descent over the packed snow was very slippery and sent me sliding more than once. I’d say this is a good one for the summer when the footing is better!

[a data listing, not part of this article]
~~~
## Proton affinities, computed (gas phase, 298.15 K, from a machine-learned potential, ±0.02 eV)

### COC(C)(O)Br

ion formed: atom, proton affinity (eV)
C[OH+]C(C)(O)Br: O, 7.978

### COC(C)(O)C#N

COC(C)(O)C#[NH+]: N, 8.124
C[OH+]C(C)(O)C#N: O, 7.816

### COC(C)(O)C(C)(C)C

C[OH+]C(C)(O)C(C)(C)C: O, 8.756

### COC(C)(O)C(C)=O

COC(C)(O)C(C)=[OH+]: O, 8.607
C[OH+]C(C)(O)C(C)=O: O, 8.517
COC(C)([OH2+])C(C)=O: O, 8.422

### COC(C)(O)C(N)=O

COC(C)(O)C(N)=[OH+]: O, 9.094
~~~

1 Comment
East Osceola | 4156 ft | NH - She Hikes Mountains
April 17, 2021 at 9:33 am[…] were dozens of postholing incidents, but as I’ve devoted several paragraphs to that misery in a previous post, it should suffice to say it sucked just as much as it did the first […]